To paraphrase Forrest Gump’s mother, “Dumpster diving for computers is like a box of chocolates … you never know what you’re gonna get.”
Over the past at least twelve years, I have been salvaging computers I have found on the streets on garbage day, or found in other locations where my various personal travels have taken me, for use to reformat into usable computers. The various finds have served as main desktop computers, secondary computers, home servers, computation nodes for the World Community Grid, gifts to my brother or the occasional friend, and the like. It has variously allowed me to indulge in a bit of tinkering, trying out a new linux distro or version of BSD, build a home server, or just pass the time while engaging in a hobby.
In the process, I’ve watched the lower bar of what is acceptable “junk that isn’t junk, at least not yet” move upwards from about P4-533 MHz 32 bit processors to dual core 2.66 GHz 64 bit processors (although single core 64 bit P4 at 3.4 GHz to 3.8 GHz range is good if you don’t want to depend on a GUI, or if you have a lot of RAM and an SSD), 512 MB of RAM to 2GB of RAM, and 20GB hard drives to 80GB hard drives. Now it seems that the next big thing will be in moving from mechanical drives to SSD drives, which I expect — when SSD drives become common in the old computers I find being thrown out — will make a revolutionary change upwards in speed in low end hardware, the way I learned the same in 2017 when I swapped out the mechanical drive in my laptop and replaced it with an SSD. (To be fair, when I bought the computer new in 2015, the hard drive was curiously a 5400 RPM model, presumably either to make it less expensive, less power hungry vis-à-vis battery life, or both.)
As an aside: My favourite brands of castoffs have been, in order, IBM / Lenovo ThinkCentres, then Dells. After that, I’ve had an excellent experience with a single used HP desktop that has been doing computations for World Community Grid running at 100% capacity, since late summer 2016. I’ve dealt with other types of computers, but the ThinkCentres and the Dells have been the ones I’ve had the most success with, or at least the most personal experience. (Since initially writing this post, I have been developing a suspicion that based on the longevity of the HP cast-off I have, HP actually might be superior to the IBM / Lenovo when it comes to cast-offs; however, since it’s the only HP cast off that I can remember ever having, it’s hard to form a proper opinion.)
But to wit: Over the past two weeks, I have tried to revive three used computers that were cast-offs.
Two of them were IBM / Lenovo ThinkCentres, which I think were new in 2006 / 2007, 2.66MHz 64 bit dual cores, 80GB hard drives, and 2 GB memory. The third computer was a Dell case with only the motherboard (proving to have been — see below — a 64 bit dual CPU running at something like 2.66MHz) but no memory, no hard drive, no wires, no DVD player, and not even a power supply!
The two ThinkCentres were from a pile of old computers marked for disposal at a location where I happened to be in mid-2017, and I was granted permission to pick and choose what I wanted from the pile. I gave them to my brother, who at the time evaluated them and determined that neither worked, one just beeping four times and then hanging. After that, they just sat around in his apartment for whenever they might come in handy for spare parts. He had since determined that one actually worked, but he hadn’t done anything with it.
The third computer was found on the street near home a couple of months ago, and was covered with about an inch of snow by the time I’d recovered it. I brought it home, and let it sit around for several weeks just to make sure that it dried out properly. Based on the “Built for Windows XP” and “Vista Ready” stickers, I’d guess that it was new in about 2005 or 2006.
Having forgotten about the ThinkCentre computers I’d given to my brother in 2017, I casually asked him if he had the requisite spare parts to make the snow-covered computer work, since we normally share our piles of spare parts retrieved from old computers that die. To my surprise, he sent me the functional ThinkCentre. My knee-jerk reaction was “I don’t need a new-to-me computer; just the parts required to see if I can get the snow-covered computer to work.” Perversely, I didn’t actually want the results of my planned efforts to produce a functional computer; I just wanted the amusement of a small project, and more generally to see whether the Dell found on the street would work.
In parallel, my home server on which I hosted my backups and my website, another computer of the used several times over variety, worked perfectly except for mysteriously turning off on its own a couple of times recently, perhaps once a week. My brother and I decided that what was probably happening was the result of one or more thermal event(s) which shut down the computer, no doubt due to a combination of dust accumulation, the CPU fan ports in the case not having enough clearance from the computer next to it to allow for proper aspiration of ambient cooling air, and possibly high heat generation from occasional loads due to search engine bots crawling my website. Despite cleaning out the dust, removing the computer’s side panel from which the CPU fan drew air, and shifting both computers a bit in order to allow for adequate ventilation, the computer turned itself off again after about a week.
=====
## Enthalpies of homolysis of CC(=O)C1CN(O)CCO1, computed (gas phase, 298.15 K, some bonds left out, ±0.5 kcal/mol)

bond	radicals formed	enthalpy of homolysis (kcal/mol)
C-H	CC(=O)C1CN(O)C[CH]O1 + [H] (hydrogen atom)	98.7
C-H	CC(=O)C1[CH]N(O)CCO1 + [H] (hydrogen atom)	98.2
C-H	CC(=O)C1CN(O)[CH]CO1 + [H] (hydrogen atom)	96.3
C-H	[CH2]C(=O)C1CN(O)CCO1 + [H] (hydrogen atom)	95.6
C-C	[CH3] (methyl radical) + O=[C]C1CN(O)CCO1	86.0
C-C	C[C]=O (acetyl radical) + ON1C[CH]OCC1	80.7
O-H	CC(=O)C1CN([O])CCO1 + [H] (hydrogen atom)	76.2
N-O	CC(=O)C1C[N]CCO1 + [OH] (hydroxyl radical)	63.1
=====
Back to the piece.
My brother and I made a swift decision to replace my server with a new installation on a “new” computer — the good ThinkCentre I initially didn’t want — because even though the existing machine was otherwise performing spectacularly well given the overall small load, we tacitly agreed that the shutdowns were a problem with a production server, though we hadn’t actually said the words. This incidentally dealt with another curious behaviour exhibited by the existing server which appeared to otherwise be completely benign, and hence perhaps beyond the scope of why we changed the physical computer.
The operational ThinkCentre was plugged in, formatted with Fedora 31, and my brother helped me install the requisite services and transfer settings to the new server in order to replicate my website. Newer practices in installation were implemented, and newer choices of packages were made. For instance, the “old” machine is still being kept active for a bit as a backup as well as to maintain some VPN services — provided by openVPN — for the purposes of setting up the new server and installing WireGuard for VPN on the new server, and generally allow for a smooth transition period. Other things that we had to remember as well as learn, perhaps for another time, were to install No-IP as a service, and that drive mounts should be unmounted and re-mounted through rc.local.
One of the unexpected bonuses to the upgrade is that it appears to be serving web pages and my blog a wee bit faster, for reasons unknown.
In a few weeks, I’ll reformat the old webserver and make it another computation node for the World Community Grid — in fact, this particular machine’s “original” vocation when I first got it in late 2017.
In the meantime, on the next project, I got the non-functional ThinkCentre for its spare parts. The first idea I had was that maybe this second ThinkCentre might still be good, and we looked at a YouTube video that suggested cleaning out the seats for the memory sticks with a can of clean compressed air. I was suspicious of this but let it go for a while, and I proceeded to harvest parts from the computer after deciding that the machine wouldn’t work regardless.
A power supply, cables, a hard drive, and memory sticks were placed in the Dell found on the street. It powered up, and after changing some settings in the BIOS, I was able to boot up a Fedora 31 LiveUSB. Using the settings option from the Gnome desktop, I was able to determine that there was a 64 bit dualcore CPU running at about 2.66GHz, that the 2GBs of memory I’d inserted worked, and that the 80GB hard drive was recognized. I looked around on the hard drive a bit with a file manager (Nautilus) and determined that the place from which I’d retrieved the ThinkCentre appeared to have done at least a basic reformatting of the drive with NTFS. I didn’t try to use or install any forensic tools to further determine whether the drive had been properly cleaned, or had merely received a quick reformat.
Suppertime came around, and the machine was left idle to wait for my instructions for about an hour or so. When I returned to the computer, I saw an interesting screen:

(If you can’t see the picture above, it’s an error screen, vaguely akin to a Windows Blue Screen of Death.) After a few reboots, all with the same “Oh no!” error screen, my brother suggested that the machine may have been thrown out for good reason, intimating that it was good luck that I’d even managed to boot it up in the first place and look around a little bit. I, on the other hand, was relieved: I’d had my evening’s entertainment, I’d gotten what I wanted in the form of working on the machine to determine whether or not the machine could be used, and I’d learned that it indeed couldn’t be used. Parts were stripped back out of the Dell, and the box was relegated to the part of the garage where I store toxic waste and old electronics for the times I have enough collected to make it worthwhile to go to an authorized disposal centre.
At this point, something was still bugging me about the second ThinkCentre. I hadn’t yet placed my finger on it, but I was suspicious of the “use compressed air to get rid of the dust in the memory bays” solution. So I placed the salvaged parts back into the ThinkCentre — having fun with which wires go where in order to make it work again — and got the four beeps again. I looked up what four beeps at start up means (here’s my archive of the table, which I had to recreate since a direct printing of the webpage only printed one of the tables,) and found that at least on a Lenovo ThinkCentre, it means “Clock error, timer on the system board does not work.” While I assumed that changing the BIOS battery may well fix the problem, I decided not to investigate any further.
I salvaged the parts again and placed them in my parts pile, ready for the next time I find a junker on the street or from elsewhere. The second ThinkCentre’s case was also placed beside the Dell, awaiting my next trip to an authorized disposal centre.
This means that out of the last three computers, I have one functioning computer replacing an existing computer (that I hope will continue with an industrious afterlife doing something else), one computer scavenged for spare parts and the case relegated to the disposal centre pile, and the Dell computer which was found on the street also relegated to the disposal centre pile.
Or, to paraphrase Meat Loaf, “One out of three ain’t bad …”